== To do ==
One line below contains "0.0938". Quote it in full.

== Input ==
'''
Crystal structures of K2SnH2OF6 (calculated, machine-learned potential, ±1.9 kcal/mol)

1) P1, 171.5 Å³ per formula unit, energy above the lowest 0.0 kcal/mol
   K: 6 to 11 F at 2.62–3.43 Å, 0 to 2 O at 2.76–2.89 Å
   Sn: 6 F at 1.94–1.97 Å
   H: 1 O at 0.96 Å
   O: 2 H at 0.96 Å, 2 K at 2.76–2.89 Å
   F: 1 Sn at 1.94–1.97 Å, 1 to 4 K at 2.62–3.43 Å

2) C2/c, 170.7 Å³ per formula unit, energy above the lowest 0.2 kcal/mol
   K: 6 to 11 F at 2.65–3.31 Å, 0 to 2 O at 2.80–2.82 Å
   Sn: 6 F at 1.95 Å
   H: 1 O at 0.96 Å
   O: 2 H at 0.96 Å, 2 K at 2.80–2.82 Å
   F: 1 Sn at 1.95 Å, 2 to 4 K at 2.65–3.31 Å

* * *

Relaxed crystal structures (calculated, ±5 kJ/mol per atom)

Tm
Space group P6_3/mmc (No. 194), 2 atoms in the conventional cell
Cell: a = 3.508 Å, c = 5.570 Å
Tm ×2 at 0.3333 0.6667 0.2500
Volume 29.7 Å³ per formula unit, formation energy 0 kJ/mol

---

Rb3PdH5
Space group P4/mbm (No. 127), 18 atoms in the conventional cell
Cell: a = 7.630 Å, c = 5.954 Å
Rb ×2 at 0.0000 0.0000 0.0000
Rb ×4 at 0.6847 0.1847 0.5000
H ×2 at 0.0000 0.0000 0.5000
H ×8 at 0.1092 0.6092 0.8074
Pd ×2 at 0.0000 0.5000 0.0000
Volume 173.3 Å³ per formula unit, formation energy -247 kJ/mol

---

Li4Co2MnO7
Space group Cm (No. 8), 56 atoms in the conventional cell
Cell: a = 28.834 Å, b = 2.819 Å, c = 5.724 Å, β = 96.84 °
Li ×2 at 0.0702 0.5000 0.7915
Li ×2 at 0.2094 0.5000 0.3714
Li ×2 at 0.3603 0.5000 0.9266
Li ×2 at 0.1418 0.0000 0.0757
Li ×2 at 0.2854 0.0000 0.6412
Li ×2 at 0.4288 0.0000 0.2178
Li ×2 at 0.0056 0.0000 0.4953
Li ×2 at 0.0717 0.5000 0.2760
Mn ×2 at 0.0003 0.0000 0.0032
Mn ×2 at 0.2868 0.0000 0.1433
Co ×2 at 0.1341 0.0000 0.5578
Co ×2 at 0.4271 0.0000 0.7127
Co ×2 at 0.2167 0.5000 0.8552
Co ×2 at 0.3577 0.5000 0.4297
O ×2 at 0.4935 0.0000 0.7659
O ×2 at 0.1439 0.5000 0.3269
O ×2 at 0.2869 0.5000 0.9168
O ×2 at 0.0616 0.0000 0.0267
O ×2 at 0.2182 0.0000 0.6370
O ×2 at 0.3546 0.0000 0.1982
O ×2 at 0.4234 0.5000 0.4841
O ×2 at 0.1518 0.5000 0.8155
O ×2 at 0.2898 0.5000 0.3738
O ×2 at 0.4292 0.5000 0.9403
O ×2 at 0.2220 0.0000 0.0938
O ×2 at 0.3599 0.0000 0.6555
O ×2 at 0.4968 0.0000 0.2226
O ×2 at 0.0725 0.0000 0.5453
Volume 115.5 Å³ per formula unit, formation energy -2527 kJ/mol

---

TlLuW2O8
Space group C2/c (No. 15), 48 atoms in the conventional cell
Cell: a = 10.587 Å, b = 10.308 Å, c = 7.446 Å, β = 130.60 °
Lu ×4 at 0.5000 0.2715 0.7500
Tl ×4 at 0.5000 0.7060 0.7500
W ×8 at 0.3025 0.0017 0.7671
O ×8 at 0.3100 0.9260 0.5571
O ×8 at 0.7770 0.1587 0.8781
O ×8 at 0.5230 0.1093 0.9679
O ×8 at 0.1265 0.9167 0.6906
Volume 154.3 Å³ per formula unit, formation energy -2914 kJ/mol

* * *

Relaxed crystal structure (±4 kJ/mol per atom)

### ThSiS
Space group I4/mmm (No. 139), 12 atoms in the conventional cell
Cell: a = 3.877 Å, c = 17.097 Å
Th ×4 at 0.5000 0.5000 0.3627; neighbours 5 S at 2.88–2.96 Å, 4 Si at 3.04 Å
Si ×4 at 0.5000 0.0000 0.0000; neighbours 4 Th at 3.04 Å
S ×4 at 0.5000 0.5000 0.1893; neighbours 5 Th at 2.88–2.96 Å
Volume 64.2 Å³ per formula unit, formation energy -441 kJ/mol
'''

== Result ==
O ×2 at 0.2220 0.0000 0.0938